# Exercise
Copy the lines further on exactly.

# Given
~~~
Relaxed crystal structures (calculated, from a machine-learned potential, ±0.05 eV/atom)

### Cs2NaCrF6
Space group R-3m (No. 166), 60 atoms in the conventional cell
Cell: a = 6.185 Å, c = 30.073 Å
Cs ×6 at 0.0000 0.0000 0.2818; neighbours 12 F at 3.09–3.31 Å
Cs ×6 at 0.0000 0.0000 0.1278; neighbours 12 F at 3.09–3.17 Å
Na ×6 at 0.3333 0.6667 0.2637; neighbours 6 F at 2.23–2.34 Å
Cr ×3 at 0.0000 0.0000 0.0000; neighbours 6 F at 1.92 Å
Cr ×3 at 0.3333 0.6667 0.1667; neighbours 6 F at 1.91 Å
F ×18 at 0.5195 0.0390 0.2971; neighbours 1 Cr at 1.92 Å, 1 Na at 2.23 Å, 4 Cs at 3.13–3.31 Å
F ×18 at 0.4759 0.9517 0.1285; neighbours 1 Cr at 1.91 Å, 1 Na at 2.34 Å, 4 Cs at 3.09–3.10 Å
Volume 166.0 Å³ per formula unit, formation energy -3.122 eV/atom
Same arrangement of atoms: K2LiAlH6, Cs2NaVF6, Cs2NaCoF6, Rb2LiGaF6

### CsCrO3F
Space group Cc (No. 9), 24 atoms in the conventional cell
Cell: a = 8.150 Å, b = 7.768 Å, c = 8.187 Å, β = 119.65 °
Cs ×4 at 0.0017 0.3473 0.2486; neighbours 3 F at 3.04–3.18 Å, 9 O at 3.07–3.78 Å
Cr ×4 at 0.4968 0.3495 0.2530; neighbours 3 O at 1.61 Å, 1 F at 1.79 Å
O ×4 at 0.3382 0.5319 0.5903; neighbours 1 Cr at 1.61 Å, 3 Cs at 3.13–3.69 Å
O ×4 at 0.4026 0.7746 0.8418; neighbours 1 Cr at 1.61 Å, 3 Cs at 3.07–3.24 Å
O ×4 at 0.6579 0.4689 0.4124; neighbours 1 Cr at 1.61 Å, 3 Cs at 3.14–3.78 Å
F ×4 at 0.6030 0.2152 0.1538; neighbours 1 Cr at 1.79 Å, 3 Cs at 3.04–3.18 Å
Volume 112.6 Å³ per formula unit, formation energy -2.122 eV/atom

### Cs2TlCrF6
Space group Fm-3m (No. 225), 40 atoms in the conventional cell
Cell: a = 9.106 Å
Cs ×8 at 0.7500 0.7500 0.7500; neighbours 12 F at 3.24 Å
Tl ×4 at 0.0000 0.0000 0.5000; neighbours 6 F at 2.64 Å
Cr ×4 at 0.5000 0.0000 0.5000; neighbours 6 F at 1.91 Å
F ×24 at 0.7097 0.0000 0.5000; neighbours 1 Cr at 1.91 Å, 1 Tl at 2.64 Å, 4 Cs at 3.24 Å
Volume 188.8 Å³ per formula unit, formation energy -2.844 eV/atom

### CsCrH24S2O20
Space group Pa-3 (No. 205), 192 atoms in the conventional cell
Cell: a = 12.304 Å
Cs ×4 at 0.0000 0.0000 0.5000; neighbours 12 O at 3.30–3.46 Å
Cr ×4 at 0.0000 0.0000 0.0000; neighbours 6 O at 1.96 Å
H ×24 at 0.0222 0.2931 0.4364; neighbours 1 O at 1.00 Å
H ×24 at 0.0227 0.7034 0.4393; neighbours 1 O at 0.98 Å
H ×24 at 0.0097 0.2310 0.2789; neighbours 1 O at 0.98 Å
H ×24 at 0.1276 0.2217 0.3181; neighbours 1 O at 0.97 Å
S ×8 at 0.1720 0.6720 0.8280; neighbours 4 O at 1.47 Å
O ×24 at 0.0006 0.8408 0.0021; neighbours 2 H at 0.98 Å, 1 Cr at 1.96 Å
O ×24 at 0.0531 0.2101 0.3419; neighbours 2 H at 0.97 Å, 1 Cs at 3.30 Å
O ×24 at 0.0622 0.7806 0.3359; neighbours 1 S at 1.47 Å, 1 Cs at 3.46 Å
O ×8 at 0.2414 0.7586 0.2586; neighbours 1 S at 1.48 Å
Volume 465.6 Å³ per formula unit, formation energy -1.331 eV/atom
Same arrangement of atoms: CsFeH24S2O20, CsVH24S2O20, CsRuH24S2O20, KVH24S2O20

### CsCrI3
Space group C2/c (No. 15), 20 atoms in the conventional cell
Cell: a = 7.868 Å, b = 14.354 Å, c = 6.823 Å, β = 93.27 °
Cs ×4 at 0.0000 0.3197 0.2500; neighbours 12 I at 3.93–4.45 Å
Cr ×4 at 0.5000 0.5000 0.0000; neighbours 6 I at 2.75–3.09 Å
I ×8 at 0.2444 0.0706 0.2682; neighbours 2 Cr at 2.75–2.77 Å, 4 Cs at 4.06–4.45 Å
I ×4 at 0.0000 0.1798 0.7500; neighbours 2 Cr at 3.09 Å, 4 Cs at 3.93–3.96 Å
Volume 192.3 Å³ per formula unit, formation energy -1.085 eV/atom

### CsCrI3
Space group C2/c (No. 15), 20 atoms in the conventional cell
Cell: a = 8.098 Å, b = 13.749 Å, c = 6.908 Å, β = 90.12 °
Cs ×4 at 0.5000 0.8366 0.2500; neighbours 12 I at 3.93–4.36 Å
~~~

# Solution
Relaxed crystal structures (calculated, from a machine-learned potential, ±0.05 eV/atom)

### Cs2NaCrF6
Space group R-3m (No. 166), 60 atoms in the conventional cell
Cell: a = 6.185 Å, c = 30.073 Å
Cs ×6 at 0.0000 0.0000 0.2818; neighbours 12 F at 3.09–3.31 Å
Cs ×6 at 0.0000 0.0000 0.1278; neighbours 12 F at 3.09–3.17 Å
Na ×6 at 0.3333 0.6667 0.2637; neighbours 6 F at 2.23–2.34 Å
Cr ×3 at 0.0000 0.0000 0.0000; neighbours 6 F at 1.92 Å
Cr ×3 at 0.3333 0.6667 0.1667; neighbours 6 F at 1.91 Å
F ×18 at 0.5195 0.0390 0.2971; neighbours 1 Cr at 1.92 Å, 1 Na at 2.23 Å, 4 Cs at 3.13–3.31 Å
F ×18 at 0.4759 0.9517 0.1285; neighbours 1 Cr at 1.91 Å, 1 Na at 2.34 Å, 4 Cs at 3.09–3.10 Å
Volume 166.0 Å³ per formula unit, formation energy -3.122 eV/atom
Same arrangement of atoms: K2LiAlH6, Cs2NaVF6, Cs2NaCoF6, Rb2LiGaF6

### CsCrO3F
Space group Cc (No. 9), 24 atoms in the conventional cell
Cell: a = 8.150 Å, b = 7.768 Å, c = 8.187 Å, β = 119.65 °
Cs ×4 at 0.0017 0.3473 0.2486; neighbours 3 F at 3.04–3.18 Å, 9 O at 3.07–3.78 Å
Cr ×4 at 0.4968 0.3495 0.2530; neighbours 3 O at 1.61 Å, 1 F at 1.79 Å
O ×4 at 0.3382 0.5319 0.5903; neighbours 1 Cr at 1.61 Å, 3 Cs at 3.13–3.69 Å
O ×4 at 0.4026 0.7746 0.8418; neighbours 1 Cr at 1.61 Å, 3 Cs at 3.07–3.24 Å
O ×4 at 0.6579 0.4689 0.4124; neighbours 1 Cr at 1.61 Å, 3 Cs at 3.14–3.78 Å
F ×4 at 0.6030 0.2152 0.1538; neighbours 1 Cr at 1.79 Å, 3 Cs at 3.04–3.18 Å
Volume 112.6 Å³ per formula unit, formation energy -2.122 eV/atom

### Cs2TlCrF6
Space group Fm-3m (No. 225), 40 atoms in the conventional cell
Cell: a = 9.106 Å
Cs ×8 at 0.7500 0.7500 0.7500; neighbours 12 F at 3.24 Å
Tl ×4 at 0.0000 0.0000 0.5000; neighbours 6 F at 2.64 Å
Cr ×4 at 0.5000 0.0000 0.5000; neighbours 6 F at 1.91 Å
F ×24 at 0.7097 0.0000 0.5000; neighbours 1 Cr at 1.91 Å, 1 Tl at 2.64 Å, 4 Cs at 3.24 Å
Volume 188.8 Å³ per formula unit, formation energy -2.844 eV/atom

### CsCrH24S2O20
Space group Pa-3 (No. 205), 192 atoms in the conventional cell
Cell: a = 12.304 Å
Cs ×4 at 0.0000 0.0000 0.5000; neighbours 12 O at 3.30–3.46 Å
Cr ×4 at 0.0000 0.0000 0.0000; neighbours 6 O at 1.96 Å
H ×24 at 0.0222 0.2931 0.4364; neighbours 1 O at 1.00 Å
H ×24 at 0.0227 0.7034 0.4393; neighbours 1 O at 0.98 Å
H ×24 at 0.0097 0.2310 0.2789; neighbours 1 O at 0.98 Å
H ×24 at 0.1276 0.2217 0.3181; neighbours 1 O at 0.97 Å
S ×8 at 0.1720 0.6720 0.8280; neighbours 4 O at 1.47 Å
O ×24 at 0.0006 0.8408 0.0021; neighbours 2 H at 0.98 Å, 1 Cr at 1.96 Å
O ×24 at 0.0531 0.2101 0.3419; neighbours 2 H at 0.97 Å, 1 Cs at 3.30 Å
O ×24 at 0.0622 0.7806 0.3359; neighbours 1 S at 1.47 Å, 1 Cs at 3.46 Å
O ×8 at 0.2414 0.7586 0.2586; neighbours 1 S at 1.48 Å
Volume 465.6 Å³ per formula unit, formation energy -1.331 eV/atom
Same arrangement of atoms: CsFeH24S2O20, CsVH24S2O20, CsRuH24S2O20, KVH24S2O20

### CsCrI3
Space group C2/c (No. 15), 20 atoms in the conventional cell
Cell: a = 7.868 Å, b = 14.354 Å, c = 6.823 Å, β = 93.27 °
Cs ×4 at 0.0000 0.3197 0.2500; neighbours 12 I at 3.93–4.45 Å
Cr ×4 at 0.5000 0.5000 0.0000; neighbours 6 I at 2.75–3.09 Å
I ×8 at 0.2444 0.0706 0.2682; neighbours 2 Cr at 2.75–2.77 Å, 4 Cs at 4.06–4.45 Å
I ×4 at 0.0000 0.1798 0.7500; neighbours 2 Cr at 3.09 Å, 4 Cs at 3.93–3.96 Å
Volume 192.3 Å³ per formula unit, formation energy -1.085 eV/atom

### CsCrI3
Space group C2/c (No. 15), 20 atoms in the conventional cell
Cell: a = 8.098 Å, b = 13.749 Å, c = 6.908 Å, β = 90.12 °
Cs ×4 at 0.5000 0.8366 0.2500; neighbours 12 I at 3.93–4.36 Å